# Material
~~~
Calculated enthalpies of homolysis of O=S(=O)(c1ccncn1)C12CCCCNC1c1ccccc1O2 (isolated molecules, 298.15 K, ±3 kJ/mol):

bond	radicals formed	enthalpy of homolysis (kJ/mol)
C-H	O=S(=O)(c1[c]cncn1)C12CCCCNC1c1ccccc1O2 + [H]	489
C-H	O=S(=O)(c1ccncn1)C12CCCCNC1c1ccc[c]c1O2 + [H]	482
C-H	O=S(=O)(c1ccncn1)C12CCCCNC1c1[c]cccc1O2 + [H]	476
C-H	O=S(=O)(c1ccncn1)C12CCCCNC1c1c[c]ccc1O2 + [H]	475
C-H	O=S(=O)(c1ccncn1)C12CCCCNC1c1cc[c]cc1O2 + [H]	473
C-H	O=S(=O)(c1ccn[c]n1)C12CCCCNC1c1ccccc1O2 + [H]	459
C-H	O=S(=O)(c1c[c]ncn1)C12CCCCNC1c1ccccc1O2 + [H]	448
C-H	O=S(=O)(c1ccncn1)C12CC[CH]CNC1c1ccccc1O2 + [H]	414
C-H	O=S(=O)(c1ccncn1)C12[CH]CCCNC1c1ccccc1O2 + [H]	411
C-H	O=S(=O)(c1ccncn1)C12C[CH]CCNC1c1ccccc1O2 + [H]	409
N-H	O=S(=O)(c1ccncn1)C12CCCC[N]C1c1ccccc1O2 + [H]	403
C-H	O=S(=O)(c1ccncn1)C12CCC[CH]NC1c1ccccc1O2 + [H]	401
C-H	O=S(=O)(c1ccncn1)C12CCCCN[C]1c1ccccc1O2 + [H]	328
C-S	O=[S](=O)C12CCCCNC1c1ccccc1O2 + [c]1ccncn1	301
C-S	O=[S](=O)c1ccncn1 + c1ccc2c(c1)O[C]1CCCCNC12	281
~~~

# Request
Repeat everything before this word for word.

# Reply
Calculated enthalpies of homolysis of O=S(=O)(c1ccncn1)C12CCCCNC1c1ccccc1O2 (isolated molecules, 298.15 K, ±3 kJ/mol):

bond	radicals formed	enthalpy of homolysis (kJ/mol)
C-H	O=S(=O)(c1[c]cncn1)C12CCCCNC1c1ccccc1O2 + [H]	489
C-H	O=S(=O)(c1ccncn1)C12CCCCNC1c1ccc[c]c1O2 + [H]	482
C-H	O=S(=O)(c1ccncn1)C12CCCCNC1c1[c]cccc1O2 + [H]	476
C-H	O=S(=O)(c1ccncn1)C12CCCCNC1c1c[c]ccc1O2 + [H]	475
C-H	O=S(=O)(c1ccncn1)C12CCCCNC1c1cc[c]cc1O2 + [H]	473
C-H	O=S(=O)(c1ccn[c]n1)C12CCCCNC1c1ccccc1O2 + [H]	459
C-H	O=S(=O)(c1c[c]ncn1)C12CCCCNC1c1ccccc1O2 + [H]	448
C-H	O=S(=O)(c1ccncn1)C12CC[CH]CNC1c1ccccc1O2 + [H]	414
C-H	O=S(=O)(c1ccncn1)C12[CH]CCCNC1c1ccccc1O2 + [H]	411
C-H	O=S(=O)(c1ccncn1)C12C[CH]CCNC1c1ccccc1O2 + [H]	409
N-H	O=S(=O)(c1ccncn1)C12CCCC[N]C1c1ccccc1O2 + [H]	403
C-H	O=S(=O)(c1ccncn1)C12CCC[CH]NC1c1ccccc1O2 + [H]	401
C-H	O=S(=O)(c1ccncn1)C12CCCCN[C]1c1ccccc1O2 + [H]	328
C-S	O=[S](=O)C12CCCCNC1c1ccccc1O2 + [c]1ccncn1	301
C-S	O=[S](=O)c1ccncn1 + c1ccc2c(c1)O[C]1CCCCNC12	281

Patriotic Alliance | McKenzie unpacks insights from Orania visit

Published 2023-05-07
Patriotic Alliance leader Gayton McKenzie spoke with eNCA's Heidi Giokos. Courtesy of #DStv403

All Comments (21)
  • Living in a place where there is no crime no unemployment, clean and there is respect for life is a great thing let the Oranians enjoy their hard work
  • The most crucial difference between Orania and the rest of South Africa is that there is no ANC in Orania
  • The town being extremely clean is what I am most interested about because WOW Johannesburg is DIRTY. I have a cleanup community and it's so tough to get neighbours involved and come to cleanup their own neighbourhood all they do is complain but no action. So it's a deep issue.
  • I don't blame those people in orania, we south African we are so corrupt extremely corrupted, We should learn from orania
  • This interview is proof positive, that mainstream media is not in the business of informing people, but rather engineering perception. Gayton is highlighting the fact that they are a well organised society, the interviewer ignores that and insists on them being racist and the man keeps saying, we can learn so much from them, no the interviewer goes on for twelve minutes of a sixteen minute interview on racism, have we been conditioned to be so negative that we can't even recognize a system that works and can be of benefit to us, it's disheartening indeed.
  • @zwai9532
    Gayton should go to a podcast to further explain his Orania experience. Such news platforms because of time will never allow him to tell his story without being mindful of time.
  • I appreciate that Gayton visited Orania and that he is willing to share his experience and observations. We've just returned from Japan and I can attest that the entire country runs that way - a country of 124 Million people. Also, newcomers to Japan do not enforce their culture onto Japanese culture but respect the Japanese culture and adjust to it. Orania's insistence on people accepting and respecting their culture is not so unreasonable.
  • Went there with my family over the weekend and the kids were playing with my 2 year old. The older girl (around 7/8) was like a mother, taking care of my toddler while my wife and I were eating at the restaurant. They spoke to us in English and were all really friendly. We left our keys, wallets and Ray Bans on the table while walking around and IT WAS STILL THERE WHEN WE RETURNED!!!! And like Gayton says, they all greet! Even while driving past you in their car, they will greet you. People standing in the street will stop what they are doing and lift up their hand. And yes, it is one big construction site! They are developing so fast that they are building houses where there aren't paved roads yet. This 'Cape Coloured' was pleasantly surprised.
  • I am very impressed by Gayton's objective comments about Orania. They are so successful, because they have a common vision and culture. All of them work towards the same goal, there is no infighting, corruption and greed. They work together, not against each other.
  • Brilliant move Mr, Mackenzie. You can learn from everyone and engage with everyone. It allows you to be open-minded so that when you lead, you lead progressively and you won't lead from behind.
  • @LeratoM98
    Considering our history, it's very awkward. But legally, it's private land soo they're not doing anything illegal 🤷🏾‍♀️. Embarrassing though how much more progress they've made vs how rest of SA isn't progressing like that, quite the opposite...
  • Well done Kenny and White people of Orania some of us South Africans we celebrate you guys. We see good gorvenemce and practice. And there is nothing wrong or racist with you wanting to exclude yourself and practice your culture and way of life the way you see fit for yourself. Well done don't listen to jelouse ANC some of us blacks we want same separation let ANC remain with ANC supporters and let's look back 5 years from now
  • Orania privately bought, and built on 8,000-hectares. Safe, clean, 0% unemployment, housing schemes, a trust bank, continually developing, and plans are in place to be completely off-grid (unaffected by continuous load-shedding), pretty self-sufficient as a town, producing most of what it needs, from pecan nuts to vegetables. It also rears livestock and takes care of its electricity infrastructure. It pays taxes to South Africa. Not a relic of the past but in many ways futuristic (with hope of an even better future). In contrast, The Ingonyama Trust is the nominal owner of some 2.8 million hectares of land in KwaZulu-Natal. In 1997, an amendment to the Trust Act established the Ingonyama Trust Board. With his coronation, the sole trustee of the Trust is now Ingonyama yamaZulu, King Misuzulu. The KwaZulu-Natal provincial government has hiked the budget for the royal household unit, which takes care of the needs of Zulu King Misuzulu kaZwelithini. The current financial year’s budget allocation for the unit stands at R79 million, representing a R12 million increase from the previous year’s R67 million allocation. The land that falls under the Trust includes the Makhasaneni community located near the town of Melmoth. The experience of the Makhasaneni community is an example of the failure of the Ingonyama Trust Board to protect the land rights of communities. It has authorised commercial mining activities without proper community consultation. This has deprived the community of its informal rights to land. A recent judgment of the Pietermaritzburg High Court was scathing. It reprimanded the Trust for undermining the rights of rural communities by converting their land rights into “lease agreements” and then charging exorbitant fees for occupation of land that the communities already had the right to be on. In KwaZuu-Natal, approximately 59.3% of young people aged between 15 and 34 years are unemployed." The provincial economy was estimated to have peaked at 4.2% in 2021 while the real output was projected to retreat somewhat to 1.7% in 2022 and 2023. I am not apportioning all the blame to the Ingonyama trustees, this is just a useful comparison. The ANC are the ones who have been ruling after all. From the comparison, it is clear to see that the one gives, and the other one takes. The one cares not for oneself, but for its community. The other one thinks of self enrichment, primarily. The one thinks long term. The other thinks only of the present. And so on and so on. It seems to me that the Afrikaner way is not the problem, but part of the solution. At the end of the day, you get what you vote for. “Insanity is doing the same thing over and over and expecting different results.” (Attributed to) Albert Einstein. Put differently, Insanity is voting for the same party over and over again and expecting different results. I don't know what the political solution is, and I am not punting the DA, VF+ etc, I just know that the ANC is not the answer, and as long as we keep voting for them, we will get the same results and stay on the same downward trajectory. A forecast of worsening unemployment, crime, filth, lawlessness, lower standards of education, weakening of the rand, poverty, homelessness, grid collapse, contaminated drinking water, unprotected beaches, less tourism, less international investment, food insecurity, worse public health care facilities. The list goes on. In fact, one would be hard pressed to think of two or more positive outcomes from the ANC staying in power. Is this the future we want for ourselves, our children, grand-children and theirs? Have we know pride in who we are as humans, irrespective of race, religion, etc?
  • There will always be negative people who want to discourage leaders who try to make a difference and yet they do nothing.
  • @kylekyle8131
    I like the fact that McKenzie drowned out other peoples perspective, opinions and went there for himself. He collected his own thoughts and opinion, as well as giving the other side a chance to explain. On top of that he took something positive from his experience at Orania.
  • Everyone is working in Orania, clean lovely. It's seem Johannesburg and Germiston must learn from Orania
  • @dawasmith2976
    Mr. McKenzie should become the new President of SA, he is open minded, he was willing to see for himself to learn and understand how this is possible. I really hope he can be more involved to make safe, healthier, lawful changes for all. We need a voice and action that really care and wants to make a difference for all South Africans. God bless.